# Exercise
Starting at the line with "0.4421; neighbours", write out the rest of the lines further down.

# Given
~~~
## MgLa2Fe2O6 polymorphs (calculated, from a machine-learned potential, ±7 meV/atom)

a) P1, 143.1 Å³ per formula unit, energy above the lowest 0 meV/atom; a = 5.288 Å, b = 5.832 Å, c = 5.934 Å, α = 60.7 °, β = 79.4 °, γ = 63.8 °
   La: 8 O at 2.36–3.36 Å
   Mg: 5 O at 1.99–2.35 Å
   Fe: 5 O at 1.95–2.37 Å
   O: 0 to 1 Mg at 1.99–2.35 Å, 1 to 2 Fe at 1.95–2.37 Å, 2 to 3 La at 2.36–3.36 Å
b) P-1, 149.9 Å³ per formula unit, energy above the lowest 21 meV/atom; a = 5.327 Å, b = 5.602 Å, c = 5.886 Å, α = 110.3 °, β = 108.7 °, γ = 97.7 °
   La: 7 O at 2.36–3.36 Å
   Mg: 6 O at 2.02–2.13 Å
   Fe: 4 to 6 O at 1.94–2.46 Å
   O: 1 to 2 Fe at 1.94–2.46 Å, 1 Mg at 2.02–2.13 Å, 2 to 3 La at 2.36–3.36 Å

* * *

## MgLa2Fe2W2O12 polymorphs (±3 kcal/mol)

1) P1, 234.5 Å³ per formula unit, energy above the lowest 2.7 kcal/mol; a = 5.434 Å, b = 5.513 Å, c = 7.840 Å, α = 89.5 °, β = 89.1 °, γ = 87.4 °
   La: 10 to 11 O at 2.36–3.38 Å
   Mg: 6 O at 2.08–2.54 Å
   Fe: 6 O at 1.97–2.35 Å
   W: 6 O at 1.84–2.01 Å
   O: 1 W at 1.84–2.01 Å, 1 Fe at 1.97–2.35 Å, 1 to 2 La at 2.36–3.38 Å, 0 to 1 Mg at 2.08–2.54 Å
2) P1, 233.9 Å³ per formula unit, energy above the lowest 0.0 kcal/mol; a = 5.435 Å, b = 5.501 Å, c = 7.828 Å, α = 89.5 °, β = 89.6 °, γ = 88.1 °
   La: 10 to 11 O at 2.38–3.38 Å
   Mg: 6 O at 1.99–2.17 Å
   Fe: 5 to 6 O at 2.00–2.39 Å
   W: 6 O at 1.85–2.10 Å
   O: 1 W at 1.85–2.10 Å, 0 to 2 Fe at 2.00–2.39 Å, 1 to 2 La at 2.38–3.38 Å, 0 to 1 Mg at 1.99–2.17 Å

* * *

## MgLa2FeO6 polymorphs (±1.5 kcal/mol)

a) P-1, 114.0 Å³ per formula unit, relative energy 0.0 kcal/mol
   La: 12 O at 2.44–3.05 Å
   Mg: 6 O at 2.02 Å
   Fe: 6 O at 1.85–1.89 Å
   O: 1 Fe at 1.89 Å, 1 Mg at 2.02 Å, 4 La at 2.44–3.04 Å
   O: 1 Fe at 1.89 Å, 1 Mg at 2.02 Å, 4 La at 2.44–3.04 Å
   O: 1 Fe at 1.85 Å, 1 Mg at 2.02 Å, 4 La at 2.46–3.05 Å

b) C2/m, 117.9 Å³ per formula unit, relative energy 1.4 kcal/mol
   La: 12 O at 2.34–3.14 Å
   Mg: 6 O at 2.01–2.04 Å
   Fe: 6 O at 1.85–2.09 Å
   O: 1 Fe at 1.85 Å, 1 Mg at 2.04 Å, 4 La at 2.53–3.10 Å
   O: 1 Mg at 2.01 Å, 1 Fe at 2.09 Å, 4 La at 2.34–3.14 Å


Crystal structures (computed, ±0.05 eV per atom)

Na3MnCAsO7
Space group P2_1/m (No. 11), 26 atoms in the conventional cell
Cell: a = 5.128 Å, b = 6.881 Å, c = 9.080 Å, β = 90.26 °
Na ×2 at 0.7385 0.7500 0.4200; neighbours 6 O at 2.32–2.69 Å
Na ×4 at 0.2558 0.9993 0.2483; neighbours 7 O at 2.31–2.82 Å
Mn ×2 at 0.7231 0.2500 0.1470; neighbours 6 O at 2.10–2.32 Å
As ×2 at 0.8050 0.7500 0.0886; neighbours 4 O at 1.68 Å
C ×2 at 0.7667 0.2500 0.4421; neighbours 3 O at 1.28 Å
O ×2 at 0.2141 0.7500 0.4169; neighbours 1 C at 1.28 Å, 4 Na at 2.31–2.69 Å
O ×2 at 0.5408 0.2500 0.3795; neighbours 1 C at 1.29 Å, 1 Mn at 2.31 Å, 3 Na at 2.32–2.55 Å
O ×2 at 0.9726 0.2500 0.3614; neighbours 1 C at 1.29 Å, 1 Mn at 2.32 Å, 3 Na at 2.47 Å
O ×2 at 0.1329 0.7500 0.0697; neighbours 1 As at 1.69 Å, 1 Mn at 2.10 Å, 2 Na at 2.44 Å
O ×2 at 0.3220 0.2500 0.0819; neighbours 1 As at 1.68 Å, 1 Mn at 2.14 Å, 2 Na at 2.32 Å
O ×4 at 0.7203 0.9434 0.1913; neighbours 1 As at 1.68 Å, 1 Mn at 2.15 Å, 3 Na at 2.47–2.82 Å
Volume 160.2 Å³ per formula unit, formation energy -25.77 eV per formula unit

---

Cu11PdN4
Space group P4/mmm (No. 123), 16 atoms in the conventional cell
Cell: a = 7.413 Å, c = 3.716 Å
Cu ×1 at 0.0000 0.0000 0.5000; neighbours 2 N at 1.86 Å, 12 Cu at 2.65–2.70 Å
Cu ×4 at 0.7443 0.0000 0.0000; neighbours 2 N at 1.81–1.90 Å, 8 Cu at 2.59–2.66 Å
~~~

# Solution
C ×2 at 0.7667 0.2500 0.4421; neighbours 3 O at 1.28 Å
O ×2 at 0.2141 0.7500 0.4169; neighbours 1 C at 1.28 Å, 4 Na at 2.31–2.69 Å
O ×2 at 0.5408 0.2500 0.3795; neighbours 1 C at 1.29 Å, 1 Mn at 2.31 Å, 3 Na at 2.32–2.55 Å
O ×2 at 0.9726 0.2500 0.3614; neighbours 1 C at 1.29 Å, 1 Mn at 2.32 Å, 3 Na at 2.47 Å
O ×2 at 0.1329 0.7500 0.0697; neighbours 1 As at 1.69 Å, 1 Mn at 2.10 Å, 2 Na at 2.44 Å
O ×2 at 0.3220 0.2500 0.0819; neighbours 1 As at 1.68 Å, 1 Mn at 2.14 Å, 2 Na at 2.32 Å
O ×4 at 0.7203 0.9434 0.1913; neighbours 1 As at 1.68 Å, 1 Mn at 2.15 Å, 3 Na at 2.47–2.82 Å
Volume 160.2 Å³ per formula unit, formation energy -25.77 eV per formula unit

---

Cu11PdN4
Space group P4/mmm (No. 123), 16 atoms in the conventional cell
Cell: a = 7.413 Å, c = 3.716 Å
Cu ×1 at 0.0000 0.0000 0.5000; neighbours 2 N at 1.86 Å, 12 Cu at 2.65–2.70 Å
Cu ×4 at 0.7443 0.0000 0.0000; neighbours 2 N at 1.81–1.90 Å, 8 Cu at 2.59–2.66 Å